You never have answered anything Ive posed truthfully Tino...........................exceedingly dishonest and never answer direct queries with direct answers. Anyone who has dealt with liars sees the techniques and knows its not worth their time.
Thats exactly your behavour
You swich away from arguments of mine,you wont answer!
I give you an example.
You wrote:
Finasteride "non-responders" ? If you are old and have lost your hair, finas isn't going to "get it back". Even dutasteride doesn't get one much hair back. Ive seen the pictures and linked them. Finasteride slows baldness and might regrow a little vertex hair. I have never heard anyone deny that castration does not stop further baldness in Androgenetic Alopecia. Duke researchers concluded that it was pretty much a stop to further baldness, but according to "Tino" all the docs are wrong, and their is some "trigger" in people's diets-----amazing. It sounds like something someone would read on MPP-research's scammy website
I adviced you more than one time to a study.This study does not say,that Finasteride correlated negative whith some male pattern baldness probands,because they were old,peculiar because they hat longer CAG Repeats in the AR Gen.That means,that they had no strong androgenic influence.But they had so called male pattern baldness.The other group had short repeats,what means,that there is in fact strong androgenic influence.They respond well.
The second point which characterizes the behavour you suppose me,is that you seem to completly ignore prooven Facts,that there is a wrong redox modulation between Androgenic influence in male pattern baldness and general,and the Results Balding or other diseases.No comment about the work of Dr trueb i have postet in the last posting.No comment about other prooven,or approved triggering factors like Iron,thyroid imbalance or Stress.For you,this cognitions do not exist.
I think you cant belive that other influences can induce hair follicle apoptosis,cause you strong belive that castration makes Hairfollicles
____________
Relaxed crystal structures (computed, from a machine-learned potential, ±0.07 eV/atom)

### PrNi4Sn2
Space group I4/mcm (No. 140), 28 atoms in the conventional cell
Cell: a = 7.663 Å, c = 7.824 Å
Pr ×4 at 0.0000 0.0000 0.7500; neighbours 8 Ni at 3.04 Å, 8 Sn at 3.48 Å, 2 Pr at 3.91 Å
Ni ×16 at 0.1378 0.6378 0.1639; neighbours 5 Ni at 2.51–2.99 Å, 4 Sn at 2.54–2.64 Å, 2 Pr at 3.04 Å
Sn ×8 at 0.3399 0.8399 0.0000; neighbours 8 Ni at 2.54–2.64 Å, 1 Sn at 3.47 Å, 4 Pr at 3.48 Å
Volume 114.8 Å³ per formula unit, formation energy -0.507 eV/atom

### PrNiZn
Space group P-62m (No. 189), 9 atoms in the conventional cell
Cell: a = 7.118 Å, c = 3.894 Å
Pr ×3 at 0.5851 0.0000 0.0000; neighbours 5 Ni at 2.89–2.95 Å, 6 Zn at 3.17–3.22 Å, 6 Pr at 3.71–3.89 Å
Zn ×3 at 0.2338 0.0000 0.5000; neighbours 4 Ni at 2.56–2.80 Å, 2 Zn at 2.88 Å, 6 Pr at 3.17–3.22 Å
Ni ×1 at 0.0000 0.0000 0.0000; neighbours 6 Zn at 2.56 Å, 3 Pr at 2.95 Å
Ni ×2 at 0.3333 0.6667 0.5000; neighbours 3 Zn at 2.80 Å, 6 Pr at 2.89 Å
Volume 57.0 Å³ per formula unit, formation energy -0.408 eV/atom

### Sc2NiPt
Space group Fm-3m (No. 225), 16 atoms in the conventional cell
Cell: a = 6.433 Å
Sc ×8 at 0.2500 0.7500 0.2500; neighbours 4 Ni at 2.79 Å, 4 Pt at 2.79 Å, 6 Sc at 3.22 Å
Ni ×4 at 0.5000 0.0000 0.5000; neighbours 8 Sc at 2.79 Å, 6 Pt at 3.22 Å
Pt ×4 at 0.5000 0.5000 0.5000; neighbours 8 Sc at 2.79 Å, 6 Ni at 3.22 Å
Volume 66.5 Å³ per formula unit, formation energy -0.885 eV/atom

### Ti11Ni9Pt4
Space group P-1 (No. 2), 48 atoms in the conventional cell
Cell: a = 7.430 Å, b = 7.443 Å, c = 14.136 Å, α = 79.19 °, β = 85.56 °, γ = 60.40 °
Ti ×1 at 0.5000 0.5000 0.0000; neighbours 4 Ni at 2.48–2.53 Å, 4 Pt at 2.63 Å, 6 Ti at 3.04–3.94 Å
Ti ×1 at 0.5000 0.0000 0.5000; neighbours 4 Ni at 2.47 Å, 4 Pt at 2.64 Å, 6 Ti at 3.00–3.65 Å
Ti ×2 at 0.4973 0.7541 0.2457; neighbours 6 Ni at 2.45–2.60 Å, 2 Pt at 2.58–2.64 Å, 6 Ti at 3.06–3.22 Å
Ti ×2 at 0.1643 0.4181 0.2475; neighbours 6 Ni at 2.46–2.60 Å, 2 Pt at 2.59–2.66 Å, 6 Ti at 3.05–3.22 Å
Ti ×2 at 0.1582 0.6769 0.5000; neighbours 4 Ni at 2.46–2.49 Å, 4 Pt at 2.59–2.69 Å, 6 Ti at 3.02–3.62 Å
Ti ×2 at 0.1642 0.1649 0.9999; neighbours 4 Ni at 2.48 Å, 4 Pt at 2.62 Å, 6 Ti at 3.05–3.69 Å
Ti ×2 at 0.8340 0.7754 0.3469; neighbours 6 Ni at 2.49–2.71 Å, 3 Pt at 2.97–3.00 Å, 9 Ti at 3.06–3.84 Å
Ti ×2 at 0.8388 0.3691 0.1473; neighbours 6 Ni at 2.50–2.70 Å, 3 Pt at 2.95–3.07 Å, 9 Ti at 3.04–3.80 Å
Ti ×2 at 0.5188 0.3583 0.3692; neighbours 6 Ni at 2.29–2.73 Å, 3 Pt at 2.71–2.75 Å, 9 Ti at 3.00–3.84 Å
Ti ×2 at 0.5810 0.1119 0.1469; neighbours 6 Ni at 2.46–2.71 Å, 3 Pt at 2.93–3.06 Å, 9 Ti at 3.04–3.82 Å
Ti ×2 at 0.1029 0.0501 0.3441; neighbours 7 Ni at 2.47–2.71 Å, 2 Pt at 3.03–3.08 Å, 9 Ti at 3.05–3.80 Å
Ti ×2 at 0.0687 0.8778 0.1585; neighbours 7 Ni at 2.53–2.81 Å, 9 Ti at 3.09–3.94 Å, 2 Pt at 3.26 Å
Ni ×2 at 0.7667 0.1360 0.2769; neighbours 6 Ti at 2.29–2.81 Å, 4 Ni at 2.70–2.86 Å
Ni ×2 at 0.4452 0.0657 0.3242; neighbours 7 Ti at 2.47–2.68 Å, 2 Ni at 2.59–2.70 Å, 2 Pt at 2.80–2.83 Å
Ni ×2 at 0.4306 0.5096 0.1775; neighbours 7 Ti at 2.47–2.73 Å, 2 Ni at 2.63–2.86 Å, 2 Pt at 2.78 Å
Ni ×2 at 0.2135 0.6761 0.3243; neighbours 7 Ti at 2.35–2.57 Å, 1 Ni at 2.63 Å, 2 Pt at 2.78–2.81 Å
Ni ×2 at 0.2387 0.1107 0.1739; neighbours 7 Ti at 2.45–2.64 Å, 1 Ni at 2.59 Å, 2 Pt at 2.70–2.82 Å
Ni ×2 at 0.8236 0.4460 0.3235; neighbours 7 Ti at 2.48–2.65 Å, 2 Ni at 2.58–2.74 Å, 2 Pt at 2.77–2.84 Å
____________
Back to the piece.
absoloutly invulnerable.No Duke researcher would have such a illegitimate point of wiev.All the Duke researchers know exactly what all can induce apoptosis.In Fact,not scientific active docs do not know much about new cognitions.I listen to dermatological further educations,and i saw that Duke researchers do not feed little docs whith all the new cognitions.They treat them like little sheeps.Go and ask Prof Ulrike Blume Peytavy,or Prof Ralf Paus,and Dr Trueb.Or ask Stenn.They will tell you how it is.
What do you think happens,when you are castrated,and vegetarian whith long time iron deficiency.Or zinc deficiency,bad adjusted thyroid disease,malnutrition?
you wrote:
Gee, "oxidative stress" didn't cause this woman's hair to fall out. Nope, it was just testosterone treatment. Diet didn't change, hmm..........nope, just testosterone treatment. I wonder what "stone age" "triggers" might have caused her to have that
moustache and aged her skin and made her head hair go?
You ignore again every science.This displacement from oxidative stress as thing between the things,.....i call it simply ignoring.Sure...noone negated that there may no oxidative Stress in bearth growth due androgenes.By the way...not only androgenes can induce body hair growth.IGF-1 can do it too,and Minoxidil also.Sure not a moustache like Tom Sellek.Many non androgenic working drugs can induce hypertrichosis.
you wrote:.............................
yup, just some "trigger" from eating whatever. Human beings are omnivoires, evolved to eat anything they can get their hands on. Finasteride only inhibits 65-70% of DHT creation. It doesn't get it all. Researchers in S. Korea thought Dutasteride could "pretty much stop further balding" alone. One is still uptaking other androgens when on a 5-alpha reductase inhibitor.
Dutasteride....A good question.Why does a DHT inhibition of almost 100 percent,fail to work in so many cases?It even fails to work in very young guys,which have great biological potential to regrowth hair?Duke researchers are so sure that it is the DHT....or not?
What follows is a table of results that someone left in the article.
____________
## Relaxed crystal structures (computed, ±1.2 kcal/mol per atom)

### Ca4Mn3CrO11
Space group P1 (No. 1), 76 atoms in the conventional cell
Cell: a = 5.330 Å, b = 10.612 Å, c = 15.180 Å, α = 89.66 °, β = 89.88 °, γ = 89.60 °
Ca: neighbours 6 to 12 O at 2.22–3.15 Å
Mn: neighbours 4 to 6 O at 1.82–2.05 Å
Cr: neighbours 4 to 6 O at 1.70–2.12 Å
O: neighbours 0 to 2 Mn at 1.82–2.05 Å, 2 to 4 Ca at 2.22–3.15 Å, 0 to 2 Cr at 1.70–2.12 Å
Volume 214.6 Å³ per formula unit, formation energy -1126 kcal/mol

### Mn4As3
Space group C2/m (No. 12), 28 atoms in the conventional cell
Cell: a = 13.288 Å, b = 3.686 Å, c = 9.589 Å, β = 102.64 °
Mn ×4 at 0.2193 0.0000 0.1565; neighbours 6 As at 2.57–2.71 Å, 6 Mn at 2.85–3.69 Å
Mn ×4 at 0.3496 0.0000 0.5507; neighbours 5 As at 2.58–2.65 Å, 10 Mn at 2.84–3.69 Å
Mn ×4 at 0.4341 0.0000 0.2843; neighbours 5 As at 2.50–2.59 Å, 9 Mn at 2.77–3.69 Å
Mn ×2 at 0.5000 0.5000 0.5000; neighbours 4 As at 2.49–2.57 Å, 10 Mn at 2.77–3.69 Å
Mn ×2 at 0.0000 0.0000 0.0000; neighbours 6 As at 2.57–2.59 Å, 8 Mn at 2.97–3.69 Å
As ×4 at 0.0627 0.0000 0.2731; neighbours 7 Mn at 2.49–2.60 Å
As ×4 at 0.1852 0.0000 0.6522; neighbours 8 Mn at 2.57–2.71 Å
As ×4 at 0.3674 0.0000 0.0200; neighbours 6 Mn at 2.50–2.60 Å
Volume 114.6 Å³ per formula unit, formation energy -53 kcal/mol

### Ba2Ga2O5
Space group P4/mmm (No. 123), 9 atoms in the conventional cell
Cell: a = 3.917 Å, c = 8.155 Å
Ba ×1 at 0.0000 0.0000 0.0000; neighbours 8 O at 2.71 Å
Ba ×1 at 0.0000 0.0000 0.5000; neighbours 12 O at 2.77–2.95 Å
Ga ×2 at 0.5000 0.5000 0.2717; neighbours 5 O at 1.86–1.99 Å
O ×4 at 0.5000 0.0000 0.2296; neighbours 2 Ga at 1.99 Å, 4 Ba at 2.71–2.95 Å
O ×1 at 0.5000 0.5000 0.5000; neighbours 2 Ga at 1.86 Å, 4 Ba at 2.77 Å
Volume 125.1 Å³ per formula unit, formation energy -532 kcal/mol

### TbRh2In
Space group Fm-3m (No. 225), 16 atoms in the conventional cell
Cell: a = 6.562 Å
Tb ×4 at 0.5000 0.0000 0.0000; neighbours 8 Rh at 2.84 Å, 6 In at 3.28 Å, 12 Tb at 4.64 Å
In ×4 at 0.0000 0.0000 0.0000; neighbours 8 Rh at 2.84 Å, 6 Tb at 3.28 Å
Rh ×8 at 0.7500 0.7500 0.7500; neighbours 4 Tb at 2.84 Å, 4 In at 2.84 Å, 6 Rh at 3.28 Å
Volume 70.6 Å³ per formula unit, formation energy -74 kcal/mol

* * *

## Relaxed crystal structures (±0.05 eV per atom)

YbNb3
Space group Cmcm (No. 63), 16 atoms in the conventional cell
Cell: a = 7.189 Å, b = 9.589 Å, c = 4.667 Å
Yb ×4 at 0.5000 0.1198 0.7500; neighbours 12 Nb at 2.96–3.60 Å, 4 Yb at 3.27–4.67 Å
Nb ×8 at 0.2123 0.1156 0.2500; neighbours 9 Nb at 2.79–3.52 Å, 4 Yb at 2.96–3.12 Å
Nb ×4 at 0.5000 0.3693 0.2500; neighbours 10 Nb at 2.79–3.42 Å, 4 Yb at 3.34–3.60 Å
Volume 80.4 Å³ per formula unit, formation energy 1.49 eV per formula unit

---

K2MnF6
Space group P6_3mc (No. 186), 18 atoms in the conventional cell
Cell: a = 5.637 Å, c = 9.165 Å
K ×2 at 0.0000 0.0000 0.1003; neighbours 12 F at 2.78–2.99 Å
K ×2 at 0.6667 0.3333 0.3738; neighbours 12 F at 2.79–2.85 Å
Mn ×2 at 0.6667 0.3333 0.7567; neighbours 6 F at 1.80 Å
F ×6 at 0.5172 0.4828 0.6415; neighbours 1 Mn at 1.80 Å, 4 K at 2.79–2.85 Å
F ×6 at 0.1791 0.8209 0.3649; neighbours 1 Mn at 1.80 Å, 4 K at 2.78–2.99 Å
Volume 126.1 Å³ per formula unit, formation energy -25.66 eV per formula unit

---

Co27Se32
Space group P-1 (No. 2), 59 atoms in the conventional cell
Cell: a = 10.492 Å, b = 10.702 Å, c = 10.735 Å, α = 69.74 °, β = 60.89 °, γ = 61.39 °
Co ×2 at 0.6423 0.3725 0.8777; neighbours 6 Se at 2.37–2.51 Å
____________
you wrote:
The pictures of the women, and a study I read about a group of them on testosterone therapy in which half developed some progression of Male Pattern Baldness all the way to the NW7 level, show one big thing..........................males and females both go Male Pattern Bald roughly half the time if given testosterone. A man makes his naturally and of course doesn't need injections. This is not "BELIEF", but proven, observed scientific fact. I can cut and paste this post over and over forever, and it will disprove anything about "dietary" triggers in someone's genetics. Vegans bald, super-healthy food folks go bald, professional athletes with private chefs bald, people in the distant past who ate natural diets balded and our primate ancestors bald.
It is really will never understand the interplay between individual genetic,and triggers.All you take up from my writing is the assume,that i negate the FACT that Testosterone,respectively his peripher chanced metabolite,is a very strong trigger for male pattern baldness,in genetic praedisposed individuals.But yo yourself grant,that not all female to male patients develop male pattern baldness.....or am i wrong?This Fact disprooves NOTHING.It prooves something.It prooves that you dont understand what i will say.
you wrote:----
the Greeks noticed that eunuchs didn't go bald even if all the other male victims in a castrates family did bald. "Tino" has tried to "slip in" a few whoppers suggesting that castaration doesn't stop further baldness, but its nowhere in the literature.
Unrelated to the page above, calculated results:
# Relaxed crystal structure (computed, ±0.03 eV/atom)

CaTiSiO5
Space group P2_1/c (No. 14), 32 atoms in the conventional cell
Cell: a = 6.536 Å, b = 8.679 Å, c = 7.045 Å, β = 113.92 °
Ca ×4 at 0.7513 0.9179 0.7400; neighbours 8 O at 2.26–3.14 Å
Ti ×4 at 0.7506 0.2549 0.4843; neighbours 6 O at 1.75–2.02 Å
Si ×4 at 0.2512 0.0676 0.7520; neighbours 4 O at 1.63 Å
O ×4 at 0.6468 0.4607 0.8802; neighbours 1 Si at 1.64 Å, 1 Ti at 2.02 Å, 2 Ca at 2.42–2.57 Å
O ×4 at 0.8529 0.0381 0.1170; neighbours 1 Si at 1.63 Å, 1 Ti at 2.01 Å, 2 Ca at 2.40–2.67 Å
O ×4 at 0.4367 0.3157 0.4124; neighbours 1 Si at 1.63 Å, 1 Ti at 1.98 Å, 1 Ca at 2.39 Å
O ×4 at 0.7505 0.3217 0.2499; neighbours 2 Ti at 1.75–1.99 Å, 1 Ca at 2.26 Å
O ×4 at 0.0662 0.3160 0.0904; neighbours 1 Si at 1.63 Å, 1 Ti at 1.99 Å, 2 Ca at 2.41–3.14 Å
Volume 91.3 Å³ per formula unit, formation energy -3.389 eV/atom

* * *

## Bond lengths by coordination number (calculated)

bond   neighbours  average length, median (Å)  average length, middle 80% (Å)  crystals  example
Ca–Cl  8           2.93                        2.88–2.94                       4         CaAl2Cl8
Sr–Cl  8           3.01                        2.96–3.06                       23        Sr2LaCl7
Ba–Cl  8           3.16                        3.12–3.21                       20        BaAl2Cl8

* * *

# Crystal structures (computed, ±1.2 kcal/mol per atom)

### LaCl3O3
Space group P1 (No. 1), 7 atoms in the conventional cell
Cell: a = 4.174 Å, b = 5.466 Å, c = 7.720 Å, α = 73.15 °, β = 84.52 °, γ = 68.36 °
La ×1 at 0.9438 0.9471 0.9571
Cl ×1 at 0.2327 0.3678 0.9574
Cl ×1 at 0.5229 0.8036 0.3149
Cl ×1 at 0.5099 0.9112 0.7019
O ×1 at 0.8326 0.9071 0.2812
O ×1 at 0.5002 0.7377 0.1269
O ×1 at 0.9580 0.3257 0.6606
Volume 156.7 Å³ per formula unit, formation energy -175 kcal/mol

---

### Ta2MoO8
Space group C2/c (No. 15), 44 atoms in the conventional cell
Cell: a = 19.026 Å, b = 5.901 Å, c = 5.008 Å, β = 90.58 °
Ta ×8 at 0.1391 0.1885 0.2540
Mo ×4 at 0.5000 0.1702 0.2500
O ×8 at 0.0583 0.1518 0.5804
O ×8 at 0.0543 0.3880 0.0713
O ×8 at 0.1678 0.0931 0.9163
O ×8 at 0.1935 0.6053 0.8770
Volume 140.6 Å³ per formula unit, formation energy -599 kcal/mol

---

### IrCN6SCl2O8
Space group P1 (No. 1), 76 atoms in the conventional cell
Cell: a = 7.532 Å, b = 11.280 Å, c = 15.476 Å, α = 91.20 °, β = 90.64 °, γ = 91.30 °
Ir: neighbours 2 N at 1.70–1.76 Å, 3 O at 2.10–2.41 Å, 1 S at 2.35–2.37 Å, 1 Cl at 2.90–2.93 Å
C: neighbours 1 N at 1.16 Å, 1 S at 1.68 Å
S: neighbours 1 C at 1.68 Å, 1 Ir at 2.35–2.37 Å
N: neighbours 0 to 1 Ir at 1.70–1.76 Å, 0 to 1 N at 1.10 Å, 0 to 1 O at 1.07 Å, 0 to 1 C at 1.16 Å
Cl: neighbours 3 to 4 O at 1.41–1.63 Å, 0 to 1 Ir at 2.90–2.93 Å
O: neighbours 0 to 1 Cl at 1.41–1.63 Å, 0 to 1 N at 1.07 Å, 0 to 1 Ir at 2.10–2.41 Å
Volume 328.6 Å³ per formula unit, formation energy 205 kcal/mol

---

### NaLi3Fe2Ti2P6O24
Space group P1 (No. 1), 114 atoms in the conventional cell
Cell: a = 8.309 Å, b = 8.811 Å, c = 20.571 Å, α = 92.68 °, β = 90.04 °, γ = 118.13 °
Na: neighbours 6 O at 2.37–2.80 Å
Li: neighbours 4 O at 1.87–2.17 Å
Ti: neighbours 6 O at 1.82–2.10 Å
Fe: neighbours 6 O at 1.88–2.14 Å
P: neighbours 4 O at 1.50–1.56 Å
O: neighbours 1 P at 1.50–1.56 Å, 0 to 1 Li at 1.87–2.17 Å, 0 to 1 Ti at 1.82–2.10 Å, 0 to 1 Na at 2.37–2.80 Å, 0 to 1 Fe at 1.88–2.14 Å
Volume 442.1 Å³ per formula unit, formation energy -2272 kcal/mol

---

### Pm2NiPd
Space group Fm-3m (No. 225), 16 atoms in the conventional cell
Cell: a = 6.978 Å
(end of the data)
This deliverances from greece or egypt,whatever....are scientific non valid,because informations like for example,what will happen when a castrated subject will get thyroid disease,or has low Iron are missing.Noone investigated that....the only thing they saw is,that there was a difference to their genetic kinsman,when castrated.What makes you so sure that they keeped their hair full and healthy until they died?Again,Castration does maybe stopp further progression of
androgen induced Apoptotic influence,but it can do nothing for other influences.The complete inhibition of a important hormone,is no adhesive tape for hair and skin aging. ... -price.htm
This Mrs Duke...Vera Price,seems to know that androgenes are not all.
you wrote:
Chris Penn, ... n%26sa%3DN looks alot like a few men I know personally. He was over 320 lbs when he died at 40. He ate alot, obviously. The guys I know whoof down cheesburgers and cokes like anybody else, are fat, dont excercise, and are otherwis lab-geeks. Like Penn, they have all their hair and one is getting near fifty. Teenage hairlines. If ever anybody should have tripped a "dietary trigger" (and they probably have---for heart disease) these two should have.
If he has good genes,than they may outwight influences in an amount,that he wont notice cellulaer damages.But this is not the rule-the majority of women who are anorexic do develop non reversible hair loss.On my board,about 30 percent.
I did not ignored your pictures.......but this are singel case,cases which were under no investigation.You yust know a little of are not whith them and watch them.